[Input]
<<<
G4Br2O in I4/mmm (No. 139): G = Na, K and Rb (computed, from a machine-learned potential, ±0.03 eV per atom)

- Na4Br2O: a 4.470 Å, c 14.810 Å, formation energy −11.72 eV per formula unit
- K4Br2O: a 5.101 Å, c 16.380 Å, formation energy −11.65 eV per formula unit
- Rb4Br2O: a 5.371 Å, c 17.071 Å, formation energy −11.40 eV per formula unit

Z8PO3 in P4/mmm (No. 123): Z = Li, Na and K (±3 kJ/mol per atom)

| compound | a (Å) | c (Å) | volume per formula unit (Å³) | Z–O distance (Å) | energy of formation (kJ/mol) |
| --- | --- | --- | --- | --- | --- |
| Li8PO3 | 5.029 | 4.821 | 121.9 | 2.05 | -1646 |
| Na8PO3 | 5.910 | 5.749 | 200.8 | 2.45 | -1129 |
| K8PO3 | 6.737 | 6.663 | 302.4 | 2.83 | -973 |

KLP2O7 in P2_1/c (No. 14): L = Al, Ga and In (±0.03 eV/atom)

| compound | a (Å) | b (Å) | c (Å) | β (°) | volume per formula unit (Å³) | L–O distance (Å) | formation energy from the elements (eV/atom) |
| --- | --- | --- | --- | --- | --- | --- | --- |
| KAlP2O7 | 7.286 | 9.628 | 8.022 | 107.0 | 134.5 | 1.84 | -2.859 |
| KGaP2O7 | 7.281 | 9.806 | 8.140 | 106.9 | 139.0 | 1.91 | -2.556 |
| KInP2O7 | 7.365 | 10.420 | 8.400 | 106.8 | 154.3 | 2.08 | -2.502 |

KAs4MO6 in P6/mmm (No. 191): M = Cl, Br and I (±0.7 kcal/mol per atom)

KAs4ClO6: a 5.222 Å; c 8.780 Å; formation energy from the elements -422 kcal/mol. KAs4BrO6: a 5.235 Å; c 8.839 Å; formation energy from the elements -415 kcal/mol. KAs4IO6: a 5.259 Å; c 9.036 Å; formation energy from the elements -404 kcal/mol.
>>>

[To do]
Starting at the line with "P2_1/c (No.", write out the rest of the lines further up.

[Result]
KLP2O7 in P2_1/c (No. 14): L = Al, Ga and In (±0.03 eV/atom)

| compound | a (Å) | b (Å) | c (Å) | β (°) | volume per formula unit (Å³) | L–O distance (Å) | formation energy from the elements (eV/atom) |
| --- | --- | --- | --- | --- | --- | --- | --- |
| KAlP2O7 | 7.286 | 9.628 | 8.022 | 107.0 | 134.5 | 1.84 | -2.859 |
| KGaP2O7 | 7.281 | 9.806 | 8.140 | 106.9 | 139.0 | 1.91 | -2.556 |
| KInP2O7 | 7.365 | 10.420 | 8.400 | 106.8 | 154.3 | 2.08 | -2.502 |

KAs4MO6 in P6/mmm (No. 191): M = Cl, Br and I (±0.7 kcal/mol per atom)

KAs4ClO6: a 5.222 Å; c 8.780 Å; formation energy from the elements -422 kcal/mol. KAs4BrO6: a 5.235 Å; c 8.839 Å; formation energy from the elements -415 kcal/mol. KAs4IO6: a 5.259 Å; c 9.036 Å; formation energy from the elements -404 kcal/mol.